[Input]
'''
# Relaxed crystal structures (calculated, from a machine-learned potential, ±3 kJ/mol per atom)

### Na5Mg2In2P3S3O24
Space group P1 (No. 1), 117 atoms in the conventional cell
Cell: a = 8.813 Å, b = 8.840 Å, c = 21.782 Å, α = 89.41 °, β = 89.61 °, γ = 60.26 °
Na: neighbours 6 to 9 O at 2.26–3.01 Å
Mg: neighbours 6 O at 1.95–2.32 Å
In: neighbours 6 O at 2.00–2.22 Å
P: neighbours 4 O at 1.50–1.57 Å
S: neighbours 4 O at 1.44–1.49 Å
O: neighbours 0 to 1 P at 1.50–1.57 Å, 0 to 1 Mg at 1.95–2.32 Å, 0 to 1 S at 1.44–1.49 Å, 0 to 3 Na at 2.26–3.01 Å, 0 to 1 In at 2.00–2.22 Å
Volume 491.1 Å³ per formula unit, formation energy -8653 kJ/mol

### Na2MgInPS2O12
Space group Cc (No. 9), 228 atoms in the conventional cell
Cell: a = 15.141 Å, b = 8.788 Å, c = 21.926 Å, β = 90.32 °
Na ×4; neighbours 7 O at 2.30–2.66 Å
Na ×4; neighbours 8 O at 2.36–2.81 Å
Na ×4; neighbours 8 O at 2.35–2.99 Å
Na ×4; neighbours 6 O at 2.33–2.62 Å
Na ×4; neighbours 6 O at 2.35–2.53 Å
Na ×4; neighbours 6 O at 2.37–2.61 Å
Mg ×4; neighbours 6 O at 2.01–2.21 Å
Mg ×4; neighbours 6 O at 2.00–2.17 Å
Mg ×4; neighbours 6 O at 2.02–2.17 Å
In ×4; neighbours 6 O at 2.05–2.19 Å
In ×4; neighbours 6 O at 2.00–2.20 Å
In ×4; neighbours 6 O at 2.01–2.22 Å
P ×4; neighbours 4 O at 1.51–1.56 Å
P ×4; neighbours 4 O at 1.51–1.56 Å
P ×4; neighbours 4 O at 1.51–1.56 Å
S ×4; neighbours 4 O at 1.45–1.48 Å
S ×4; neighbours 4 O at 1.44–1.49 Å
S ×4; neighbours 4 O at 1.45–1.49 Å
S ×4; neighbours 4 O at 1.46–1.48 Å
S ×4; neighbours 4 O at 1.45–1.49 Å
S ×4; neighbours 4 O at 1.44–1.49 Å
O ×4; neighbours 1 P at 1.52 Å, 1 Mg at 2.08 Å, 1 Na at 2.37 Å
O ×4; neighbours 1 S at 1.45 Å, 1 Mg at 2.03 Å
O ×4; neighbours 1 S at 1.44 Å, 1 Mg at 2.03 Å
O ×4; neighbours 1 P at 1.55 Å, 1 In at 2.05 Å, 2 Na at 2.59–2.66 Å
O ×4; neighbours 1 S at 1.47 Å, 1 In at 2.09 Å
O ×4; neighbours 1 S at 1.48 Å, 1 In at 2.11 Å
O ×4; neighbours 1 S at 1.45 Å, 1 Mg at 2.06 Å
O ×4; neighbours 1 S at 1.46 Å, 1 Mg at 2.09 Å, 1 Na at 2.74 Å
O ×4; neighbours 1 P at 1.51 Å, 1 Mg at 2.00 Å, 1 Na at 2.30 Å
O ×4; neighbours 1 S at 1.48 Å, 1 In at 2.10 Å, 1 Na at 2.81 Å
O ×4; neighbours 1 P at 1.52 Å, 1 In at 2.00 Å
O ×4; neighbours 1 S at 1.48 Å, 1 In at 2.17 Å, 1 Na at 2.52 Å
O ×4; neighbours 1 S at 1.45 Å, 1 Mg at 2.13 Å, 1 Na at 2.99 Å
O ×4; neighbours 1 S at 1.44 Å, 1 Mg at 2.02 Å
O ×4; neighbours 1 P at 1.52 Å, 1 Mg at 2.03 Å, 1 Na at 2.36 Å
O ×4; neighbours 1 S at 1.49 Å, 1 In at 2.16 Å, 1 Na at 2.59 Å
O ×4; neighbours 1 P at 1.55 Å, 1 In at 2.01 Å, 1 Na at 2.48 Å
O ×4; neighbours 1 S at 1.47 Å, 1 In at 2.09 Å
O ×4; neighbours 1 S at 1.47 Å, 1 Mg at 2.21 Å, 2 Na at 2.35–2.45 Å
O ×4; neighbours 1 P at 1.51 Å, 1 Mg at 2.01 Å, 1 Na at 2.33 Å
O ×4; neighbours 1 S at 1.47 Å, 1 Mg at 2.11 Å, 2 Na at 2.49 Å
O ×4; neighbours 1 S at 1.49 Å, 1 In at 2.19 Å, 2 Na at 2.51–2.62 Å
O ×4; neighbours 1 S at 1.47 Å, 1 In at 2.14 Å, 1 Na at 2.60 Å
O ×4; neighbours 1 P at 1.56 Å, 1 In at 2.09 Å, 2 Na at 2.37–2.40 Å
O ×4; neighbours 1 P at 1.51 Å, 1 Mg at 2.01 Å, 1 Na at 2.38 Å
O ×4; neighbours 1 S at 1.47 Å, 1 Mg at 2.16 Å, 2 Na at 2.35–2.47 Å
O ×4; neighbours 1 S at 1.47 Å, 1 Mg at 2.17 Å, 2 Na at 2.37–2.47 Å
O ×4; neighbours 1 S at 1.47 Å, 1 In at 2.15 Å, 1 Na at 2.53 Å
O ×4; neighbours 1 S at 1.49 Å, 1 In at 2.20 Å, 2 Na at 2.45–2.50 Å
O ×4; neighbours 1 P at 1.56 Å, 1 In at 2.09 Å, 2 Na at 2.41–2.43 Å
O ×4; neighbours 1 S at 1.45 Å, 1 Mg at 2.13 Å, 1 Na at 2.37 Å
O ×4; neighbours 1 P at 1.53 Å, 1 Mg at 2.04 Å, 2 Na at 2.37–2.40 Å
'''

[To do]
Count the lines above that hold "Na5Mg2In2P3S3O24".

[Result]
1